Originally posted by izopod
I think the biggest concern is the porn issue. If you sell "Joe Blow 14 year old" GreatXXX.com and he/she creates a porn site, are you liable for damages if this kid gets into trouble with it. Could it be considered selling "Porn" to a minor?
That sounds like a little bit of a stretch, but selling developed websites is not uncommon here on DNF. If someone sold GreatXXX.com and it had CONTENT on it, you'd certainly be in trouble if the buyer turned out to be under 13 years old. All sorts of worms being opened up. Under 18 but above 13? I think there would only be "contract" problems. This is why age is important... if everyone under 18 is considered a "minor" (and they are), it should be noted that selling with SOME minors can be more serious than selling to OTHER minors.
I think the problem is a clear concern. I think it would be really good to move away for "noticing" it, to figure out some possible solutions to address it. Some people will never think its a problem, but I think for those that do, figure out what possible solutions may exist might be more worthwhile.
I think one SOLUTION might be this...
I'll preface this by saying that it may be wholly unnecessary and be solved be telling everyone to "ask your buyer/seller their age"... moreover, any solution could not be considered "authoritative", but could at least be grounds for misrepresentation on the part of the party who is a minor. Many respectable members have been surprised in retrospect that they were doing business with minors, and that's kind of scarey.
DNforum establishes three automated categories:
Categories: Minor13, Minor, Adult
Next comes simulation data. The piece continues afterwards.
/*
## Bond dissociation enthalpy by substituent, calculated (isolated molecules, 298.15 K, ±0.5 kcal/mol)

| substituent | molecule | product | bond dissociation enthalpy (kcal/mol) |
| --- | --- | --- | --- |
| propargyl | C#CCCOC(C)=S | C#CC[CH2] + CC([O])=S | 65.0 |
| cyano | CC(=S)OCC#N | CC([O])=S + [CH2]C#N | 51.3 |
| H | COC(C)=S | [CH3] + CC([O])=S | 62.8 |
| 4-chlorophenyl | CC(=S)OCc1ccc(Cl)cc1 | CC([O])=S + [CH2]c1ccc(Cl)cc1 | 50.8 |
| methoxycarbonyl | COC(=O)COC(C)=S | [CH2]C(=O)OC + CC([O])=S | 57.8 |
| 2-furyl | CC(=S)OCc1ccco1 | CC([O])=S + [CH2]c1ccco1 | 47.4 |
| 4-methoxyphenyl | COc1ccc(COC(C)=S)cc1 | [CH2]c1ccc(OC)cc1 + CC([O])=S | 51.5 |
| ethynyl | C#CCOC(C)=S | C#C[CH2] + CC([O])=S | 49.7 |
| aminomethyl | CC(=S)OCCN | CC([O])=S + [CH2]CN | 65.6 |
| propynyl | CC#CCOC(C)=S | [CH2]C#CC + CC([O])=S | 50.2 |
| formyl | CC(=S)OCC=O | CC([O])=S + [CH2]C=O | 54.7 |
| chloromethyl | CC(=S)OCCCl | CC([O])=S + [CH2]CCl | 63.0 |
| nitro | CC(=S)OC[N+](=O)[O-] | CC([O])=S + [CH2][N+](=O)[O-] | 61.5 |
| methylthio | CSCOC(C)=S | [CH2]SC + CC([O])=S | 55.9 |
| hydroxymethyl | CC(=S)OCCO | CC([O])=S + [CH2]CO | 65.3 |
| phenoxy | CC(=S)OCOc1ccccc1 | CC([O])=S + [CH2]Oc1ccccc1 | 64.5 |
| methylsulfinyl | CC(=S)OCS(C)=O | CC([O])=S + [CH2]S(C)=O | 60.0 |
| 4-aminophenyl | CC(=S)OCc1ccc(N)cc1 | CC([O])=S + [CH2]c1ccc(N)cc1 | 51.2 |
| isopropenyl | C=C(C)COC(C)=S | [CH2]C(=C)C + CC([O])=S | 51.0 |
| acetamido | CC(=O)NCOC(C)=S | [CH2]NC(C)=O + CC([O])=S | 61.7 |
| ethyl | CCCOC(C)=S | [CH2]CC + CC([O])=S | 65.2 |
| fluoro | CC(=S)OCF | CC([O])=S + [CH2]F | 67.6 |
| methoxymethyl | COCCOC(C)=S | [CH2]COC + CC([O])=S | 64.5 |
| 2-oxopropyl | CC(=O)CCOC(C)=S | [CH2]CC(C)=O + CC([O])=S | 64.3 |
| cyclobutyl | CC(=S)OCC1CCC1 | CC([O])=S + [CH2]C1CCC1 | 64.1 |
| benzyl | CC(=S)OCCc1ccccc1 | CC([O])=S + [CH2]Cc1ccccc1 | 65.4 |
| 4-methylphenyl | CC(=S)OCc1ccc(C)cc1 | CC([O])=S + [CH2]c1ccc(C)cc1 | 51.4 |
| dimethylamino | CC(=S)OCN(C)C | CC([O])=S + [CH2]N(C)C | 60.8 |
| difluoromethyl | CC(=S)OCC(F)F | CC([O])=S + [CH2]C(F)F | 63.4 |
| trimethylsilyl | CC(=S)OC[Si](C)(C)C | CC([O])=S + [CH2][Si](C)(C)C | 59.0 |
| trifluoromethoxy | CC(=S)OCOC(F)(F)F | CC([O])=S + [CH2]OC(F)(F)F | 64.7 |
| cyclopropyl | CC(=S)OCC1CC1 | CC([O])=S + [CH2]C1CC1 | 62.3 |
| carbamoyl | CC(=S)OCC(N)=O | CC([O])=S + [CH2]C(N)=O | 59.7 |
| methylsulfonyl | CC(=S)OCS(C)(=O)=O | CC([O])=S + [CH2]S(C)(=O)=O | 61.5 |
| vinyl | C=CCOC(C)=S | [CH2]C=C + CC([O])=S | 49.1 |
| acetyl | CC(=O)COC(C)=S | [CH2]C(C)=O + CC([O])=S | 56.9 |
| 4-pyridyl | CC(=S)OCc1ccncc1 | CC([O])=S + [CH2]c1ccncc1 | 51.3 |
| chloro | CC(=S)OCCl | CC([O])=S + [CH2]Cl | 60.6 |
| mercapto | CC(=S)OCS | CC([O])=S + [CH2]S | 58.2 |
| cyanomethyl | CC(=S)OCCC#N | CC([O])=S + [CH2]CC#N | 64.2 |

| substituent | molecule | product | bond dissociation enthalpy (kcal/mol) |
| --- | --- | --- | --- |
| cyclopropyl | CC(CC1CC1)OS(C)(=O)=O | [CH2]C(CC1CC1)OS(C)(=O)=O + [H] | 103.1 |
| methylsulfonyl | CC(CS(C)(=O)=O)OS(C)(=O)=O | [CH2]C(CS(C)(=O)=O)OS(C)(=O)=O + [H] | 103.5 |
| benzyl | CC(CCc1ccccc1)OS(C)(=O)=O | [CH2]C(CCc1ccccc1)OS(C)(=O)=O + [H] | 103.1 |
| ethynyl | C#CCC(C)OS(C)(=O)=O | C#CCC([CH2])OS(C)(=O)=O + [H] | 103.5 |
| H | CC(C)OS(C)(=O)=O | [CH2]C(C)OS(C)(=O)=O + [H] | 103.2 |
| mercapto | CC(CS)OS(C)(=O)=O | [CH2]C(CS)OS(C)(=O)=O + [H] | 103.5 |
| aminomethyl | CC(CCN)OS(C)(=O)=O | [CH2]C(CCN)OS(C)(=O)=O + [H] | 103.2 |
*/
Back to the piece.
EVERYONE is required to enter a valid birth date to be a member in the forum. If it is discovered that the birth date you entered is incorrect... your account can be terminated (after failing to correct it after being reported). As I noted, these "categories" would be automated. As time passes, they are always displayed based on the existing birth date in the system (in fact, there would NOT be a real field added called "age level" in the database or anything, it is always a dynamic valuation). You may elect to have your birth date public (and appear in the calendar when it is your birthday, as it does now), or you may elect to have this be "private" (and not show up ANYwhere except in determining your age level valuation), but it DOES need to be in the system (currently mine is blank, because if entered, it is immediately public information, and I feel that with ID theft on the rise, I'm aware of why this may be dangerous to bandy about). Once your birth date in the system, you are automatically designated as a
Minor13 (anyone 13 and younger), a
Minor (Under 18 and over 13), or an
Adult (18 and over). These automated designations can be viewed in any full user profile view, though it would appear no where else (no one need wear this on their virtual "sleeve", ie. under their user avatar or post count in every message they make).
While members are encouraged to do business with one another, doing business with minors or minor13's should have encouragements to involve parents or guardians in the process, and like the great URDP advice that has been posted, it would be useful if some "doing business with minors" tips could be posted as well.
Well, that's my constructive solution. It is left up to individuals to act accordingly, but at least people are "armed" with the tools to conduct business competantly.
Best Regards,
~ Nexus